杂货袋分发器教程--超级简单的 DIY 项目

杂货袋分发器教程--超级简单的 DIY 项目
Bobby King

这个 DIY 杂货袋分发器 教程让我有地方存放用过的塑料袋,而且制作起来也超级简单。


它们有如此多的用途,购物回来就扔掉实在太可惜了。 但保持它们的整洁也是个问题。


在改造之前,我有一个很大的布袋,用来装我的杂货袋。 这是我几年前做的,它能装下很多杂货袋,而且效果很好。




See_also: 试验花园 - 试验各种植物和花卉

是时候做这个了 杂货袋分配器!

+++
Computed positions (Å) and forces (eV/Å, ±0.009), distorted molecules. Atoms in the order of the SMILES, hydrogens last

COC[C@H]1C(=O)NC(=O)[C@@H]1[S@@](C)=O

Energy above the relaxed shape: 0.581 eV

24
positions, forces
C -3.285 -0.029 0.654 0.012 -0.018 0.057
O -1.970 -0.256 0.193 0.580 -0.146 -0.115
C -1.085 -0.526 1.257 0.821 -0.235 0.605
C 0.345 -0.877 0.748 -6.106 1.509 -7.340
C 0.177 -2.124 -0.186 0.769 0.020 1.054
O -0.243 -3.196 0.157 -0.154 0.008 -0.168
N 0.691 -1.832 -1.441 -0.150 0.204 0.162
C 1.048 -0.514 -1.623 -0.058 -0.146 0.196
O 1.499 -0.047 -2.640 -0.018 0.036 -0.002
C 0.781 0.209 -0.315 0.616 -0.365 0.983
S 2.302 0.959 0.360 0.042 0.133 -0.200
C 2.353 2.357 -0.755 0.046 0.052 0.047
O 1.913 1.470 1.695 -0.020 -0.008 -0.003
H -3.318 0.820 1.342 0.007 -0.008 -0.004
H -3.898 0.189 -0.215 0.033 -0.010 0.003
H -3.677 -0.913 1.163 0.006 0.010 -0.003
H -1.437 -1.381 1.843 -0.104 0.037 0.015
H -0.989 0.344 1.915 -0.111 0.025 0.030
H 0.966 -1.037 1.463 3.942 -0.957 4.552
H 0.750 -2.516 -2.178 -0.072 -0.009 -0.007
H 0.059 1.010 -0.475 -0.096 -0.134 0.159
H 2.393 1.986 -1.777 0.004 -0.001 -0.009
H 1.462 2.959 -0.582 0.013 -0.014 0.000
H 3.245 2.927 -0.508 -0.005 0.015 -0.015

C#CC/C=C\C=C/C(C)C

Energy above the relaxed shape: 2.478 eV

24
positions, forces
C -3.949 2.280 2.623 0.097 0.017 -0.017
C -2.799 2.341 2.269 -0.030 -0.171 -0.344
C -1.410 2.407 1.810 0.806 -0.415 3.677
C -1.107 1.827 0.574 -8.390 9.661 -4.386
C -0.538 0.999 -0.119 4.927 -6.514 -2.103
C 0.274 0.079 0.661 0.983 -1.320 -0.472
C 1.029 -0.914 0.165 0.062 -0.037 0.225
C 1.220 -1.300 -1.270 0.001 -0.020 0.014
C 2.705 -1.256 -1.628 -0.038 0.007 -0.016
C 0.652 -2.698 -1.514 0.006 0.039 -0.033
H -4.961 2.223 2.941 0.016 0.014 0.008
H -1.054 3.432 1.933 0.080 -0.103 -0.346
H -0.792 1.783 2.452 -0.054 0.313 1.334
H -1.858 2.603 -0.329 1.798 -1.828 2.290
H -0.554 0.854 -1.192 -0.300 0.407 0.199
H 0.262 0.198 1.738 -0.004 0.006 -0.025
H 1.574 -1.531 0.875 0.030 -0.038 -0.011
H 0.691 -0.596 -1.914 0.002 0.000 -0.019
H 3.115 -0.258 -1.484 0.010 0.008 0.002
H 2.860 -1.547 -2.667 0.004 -0.003 0.000
H 3.268 -1.947 -0.998 -0.001 -0.001 0.002
H 0.803 -3.002 -2.550 -0.001 0.001 0.005
H -0.414 -2.731 -1.294 -0.010 -0.009 0.002
H 1.152 -3.426 -0.874 0.008 -0.012 0.014

N#C[C@H]1COC(=O)[C@H]1CN

Energy above the relaxed shape: 1.189 eV

18
positions, forces
N -2.565 -0.331 -1.595 -3.838 -0.075 -0.417
C -1.439 -0.328 -1.579 4.194 0.181 0.958
C -0.005 -0.297 -1.283 1.276 -0.187 -1.514
C 0.627 1.122 -1.239 -3.756 1.230 -3.490
O 1.698 1.087 -0.459 3.314 -0.545 2.792
C 1.692 0.037 0.391 2.409 -0.811 3.669
O 2.538 -0.131 1.351 -3.947 0.848 -4.635
C 0.451 -0.845 0.045 0.443 -0.271 1.900
C -0.571 -0.752 1.233 -2.331 2.363 -4.416
N -0.931 0.758 1.449 1.607 -2.665 -1.026
H 0.558 -0.848 -2.090 -0.754 0.363 0.709
H -0.146 1.821 -0.854 0.602 -0.274 -0.164
H 0.941 1.450 -2.268 -0.373 -0.269 0.972
H 0.842 -1.860 -0.026 -0.284 -0.054 0.029
H -0.140 -1.170 2.034 1.440 -1.486 3.096
H -1.498 -1.354 0.913 1.265 1.148 0.645
H -1.826 0.756 1.857 -1.093 0.289 0.684
H -0.252 1.086 2.122 -0.173 0.216 0.210

-----

## Calculated reaction thermochemistry (gas phase, 298.15 K, ±3 kJ/mol)

reaction	heat of reaction (kJ/mol)
cyclohexene (C1=CCCCC1) + hydrogen bromide (Br) → bromocyclohexane (BrC1CCCCC1)	-78
cyclohexene (C1=CCCCC1) + water (O) → cyclohexanol (OC1CCCCC1)	-45
cyclohexene (C1=CCCCC1) + hydrogen ([H][H]) → cyclohexane (C1CCCCC1)	-118
+++

本文包含联盟链接,为您的手工体验提供帮助。 制作这个分配器所需的东西很少,我只需要:

  • 一个空的品客罐头
  • Duro 喷胶
  • 一张 12 x 12 的剪贴簿纸。 我为这个容器选择了秋天的南瓜图案,但选择权在你。
  • 盒式切割机
  • 剪刀

我首先测量了 Pringles 罐的长度,然后反转剪贴簿纸,画出一条剪裁线。

现在长度已经确定,我需要测量宽度。 我把纸缠在 Pringles 罐头上,然后在两端各剪一小段。


最后,我在每个剪切边上都损失了大约 2 3/4 英寸的纸张。


现在有趣的部分来了,看看你能把多少个袋子装进罐子里!我成功地把将近 25 个袋子装进了罐子里。 一个好办法是把每个袋子的底部穿过下面一个袋子的把手。

这个有趣的 YouTube 视频展示了如何做到这一点。


See_also: 11 种减肥与健康的食品和饮料替代品

这个巧妙的 DIY 杂货袋分发器 这个项目只用了大约 15 分钟就完成了,而且看起来非常有季节性!其中一个有趣的地方是,我可以随时更换剪贴簿纸,只需更换剪贴簿纸,就能获得另一种季节性的外观!

我迫不及待地想在圣诞节时使用雪人冬季剪贴簿纸!或者到那时,我可能会有另一个 Pringles 罐,最后会有两个杂物袋分配器!


拿上你的剪贴簿纸、喷胶和一个旧的品客罐子,开始做手工吧。 你的作品也会很快完成的!

您用什么方法把杂货店的塑料袋整理得井井有条? 请在下方评论中告诉我!

如需了解更多有趣的项目,请务必访问我的 Pinterest DIY Board。

Bobby King
Bobby King
Jeremy Cruz is an accomplished author, gardener, cooking enthusiast, and DIY expert. With a passion for all things green and a love for creating in the kitchen, Jeremy has dedicated his life to sharing his knowledge and experiences through his popular blog. Having grown up in a small town surrounded by nature, Jeremy developed an early appreciation for gardening. Over the years, he has honed his skills in plant care, landscaping, and sustainable gardening practices. From cultivating a variety of herbs, fruits, and vegetables in his own backyard to offering invaluable tips, advice, and tutorials, Jeremy's expertise has helped numerous gardening enthusiasts create stunning and thriving gardens of their own.Jeremy's love for cooking stems from his belief in the power of fresh, homegrown ingredients. With his extensive knowledge of herbs and vegetables, he seamlessly combines flavors and techniques to create mouthwatering dishes that celebrate nature's bounty. From hearty soups to delectable mains, his recipes inspire both seasoned chefs and kitchen novices to experiment and embrace the joys of homemade meals.Coupled with his passion for gardening and cooking, Jeremy's DIY skills are unparalleled. Whether it's building raised beds, constructing intricate trellises, or repurposing everyday objects into creative garden decor, Jeremy's resourcefulness and knack for problem-solving shine through his DIY projects. He believes that everyone can become a handy craftsman and enjoys helping his readers turn their ideas into reality.With a warm and approachable writing style, Jeremy Cruz's blog is a treasure trove of inspiration and practical advice for gardening enthusiasts, food lovers, and DIY enthusiasts alike. Whether you're a beginner seeking guidance or an experienced individual looking to expand your skills, Jeremy's blog is the ultimate go-to resource for all your gardening, cooking, and DIY needs.